The best way to hit the golden circle


Registered User
If it can be proven that property developers and bankers are guilty of criminal offences then the best way to deal with them is to take away their money. They should be fined, cleaned out, left with nothing… but the idea of sending them to prison with common criminals does seem to be a bit over the top. These guys are used to the good life, eating well and living the jet-set lifestyle. Taking that from them should be punishment enough. Making their share a cell with some common drug addict is unreasonable and disproportionate.
In some cases they were greedy and stupid but many of them are patriots who got caught up in the whirlwind.
I think people often forget all the good work that people like Sean Fitzpatrick have over the years. They were just unlucky the market turned. Can't understand this desire for punishment.
Why not do both?

If someone is convicted of very serious financial crime, they should go to jail and have all their assets confiscated.

It's crazy that they can go to an open prison for 2 years and then come out and start their old lifestyle again.

All of their assets including their pension and their family home should be taken. In such cases, the Family Home Protection Act should not apply.

Not really fair on the poor wife though. I know Anglo and the rest of the banks are in a mess but I really don't think that it is fair to blame everything on this 'Golden Circle'. We need to move past looking for scapegoats. Nobody predicted that property prices would fall so you can't blame the banks.
These were just ordinary bankers.

What about the ones generally known as merchant bankers?
Have to agree with Sunny and VOR. I say we let bygones be bygones and start again with a clean slate. Sure won't they spend their money in Ireland and that'll be good for the economy.
I do not believe people should be punished for trying to create wealth (and jobs), if it's all legal and above board.
I do believe that those who are responsible for the mire we are now in should be punished. Certain members of the government should be forced to clean up Chernobyl, because they're certainly incapable of cleaning up Ireland's financial mess.
To be fair, it all started to go wrong once Bertie left office or should I say hounded out of office. Amazing how it is only when they are gone that we can really appreciate these people.
Given that a lot of these guys have the inside track on how financial stuff works, rather than victimising them and their WAGS and rug-rats, could we not just sequester them in an empty, upmarket, gated community and use them as an alternative financial regulator? NAMA could charge them suitably inflated rents and service charges and save the state the costs of incarcerating them.

With their proven track records in scheming, scamming and skimming, we could make use of these abilities to spot nascent schemers, scammers and skimmers and head them off at the pass, turning these Jokers into latter-day Batmans and Robins.
If it can be proven that property developers and bankers are guilty of criminal offences then the best way to deal with them is to take away their money. They should be fined, cleaned out, left with nothing… .

First thing to go should be the Druid's Glen membership? That will hurt them where it really hurts.

One of the newpapers has a picture of a gun pointing at some of those who have created much of the mess that is Anglo Irish. In the old days honerable men did the deed themselves. Pray tell how do those who have done what they have done live with themselves, have they no shame at all. How are they treated when they go to Druid's Glen etc. Is it really just one club, one golden circle and once in, that's it, you're taken care of. I have relations and friends in dire financial straits, waking up everyday worried about where the next paycheck is going to come from and deciding who to pay off first and worried about revenue or social welfare pounding on the door. They've told me they are ashamed of the situation they are in and don't want to deal with the reality of their situation because of this, yet we have bankers waltzing into jailhouses with their heads held high for friendly chats with gardai playing the political game while the bank they owe money to is going to write off their debts and the rest of us will be paying for this for generations. Something is certainly rotten in the state of Ireland and rotton to the core.

Any politician that votes this rescue for Anglo in the national interest should really really think about what they are doing and not just about a short term petty objective of avoiding a general election. Treason isn't far off the mark in my opinion.

That's not really fair. As Purple said, these people were Patriots. They brought great wealth and success to this Country. It wasn't their fault that the market turned. Who knew that the idea of owning holiday homes in places like Leitrim would go out of fashion.

So what you are saying is one law for the rich and one for the poor? If they've done a crime, they should do the time and the law should be applied to everyone equally regardless of their status in life
Sure poor David Drumm has had to suffer the indignity of Charlie Bird on his doorstep. Is there no end to the poor man's suffering !!!
Thet should be jailed for a long long time, stipped of all their assets and their Irish citizenship.
None of them will do time of any sort, nor will they lose their wealth. The only people who will be doing time are those being slapped with judgement mortgages, instalment orders, bad credit ratings, chased by debt chasers, hounded by MBNA et al, forced to beg from social welfare officers, suffer the indignity of queuing in the dole office and dealing with a nin com poom therein whose only thrill in life is giving them the run around and searching under beds for people cohabiting.

Meanwhile the lunatics running the asylum are off on holidays again when we have the greatest financial crisis in the history of the state.

And don't forget the taxpayers, you're going to be paying for all of this because at the end of the day only the little people pay taxes.
What have they done anyway that's so bad?

Everyone makes mistakes - is it really that big of a problem?

Fair play to them I say, at least they were being true to themselves.
I tend to agree with Caveat. We need entrepreneurs like never before. A bit more regulation and we should be fine again soon. The added national debt can be financed over a long time and the natural effects of inflation should see this become relatively small over time.

**To do**
How many lines further on contain "positions"?

**Input**
Computed positions (Å), displacements from the relaxed shape (Å), forces (eV/Å, ±0.009) and work on the way back, half of force times distance (eV), a distorted molecule. Atoms in the order of the SMILES, hydrogens last

# N#C[C@](O)(Br)CCCO

17
positions, displacements, forces, work
N -3.482 -0.827 1.649 0.000 0.000 0.000 -0.028 0.033 0.062 0.000
C -2.594 -0.710 0.918 0.000 0.000 0.000 0.229 -0.522 -0.627 0.000
C -1.414 -0.536 0.058 0.000 0.000 0.000 -0.270 0.521 -0.351 0.000
O -1.647 0.520 -0.769 0.000 0.000 0.000 0.039 -1.275 0.299 0.000
Br -1.281 -2.592 -1.196 0.022 -0.342 -0.209 -0.073 1.839 1.207 0.441
C -0.164 -0.434 0.937 0.000 0.000 0.000 0.109 -0.609 -0.460 0.000
C 1.194 -0.402 0.236 0.000 0.000 0.000 0.043 0.001 -0.007 0.000
C 1.583 0.906 -0.420 0.000 0.000 0.000 0.026 -0.047 0.029 0.000
O 0.818 1.071 -1.619 0.000 0.000 0.000 -0.091 0.026 0.007 0.000
H -0.809 0.755 -1.217 0.000 0.000 0.000 0.206 0.048 -0.071 0.000
H -0.187 -1.284 1.618 0.000 0.000 0.000 -0.016 -0.008 -0.025 0.000
H -0.297 0.469 1.540 0.000 0.000 0.000 -0.114 0.006 -0.055 0.000
H 1.261 -1.205 -0.498 0.000 0.000 0.000 -0.057 -0.023 0.001 0.000
H 1.947 -0.606 0.998 0.000 0.000 0.000 0.005 0.004 0.001 0.000
H 2.644 0.882 -0.672 0.000 0.000 0.000 -0.011 0.005 -0.005 0.000
H 1.403 1.744 0.259 0.000 0.000 0.000 0.006 0.020 0.001 0.000
H 1.049 1.907 -2.030 0.000 0.000 0.000 -0.005 -0.019 -0.004 0.000

Sum of the work: 0.441 eV. Energy above the relaxed shape: 0.593 eV

**Result**
2